Thoughts, musings, advice, and best practice tutorials on how to program in Python from the Sourcery team
How can you resolve production issues faster?
The data shows that small PRs increase velocity
How roleplaying a panel discussion can improve LLM results
On the surprising stubbornness of large language models
Setting up unit tests when your code isn’t deterministic anymore
What the Accelerate State of DevOps 2023 report tells us about code reviews, DORA metrics, and performance
What the data tells us about teams’ code review practices in the real world
Building an Approval/Rejection Mechanism to Help Teams Move Fast
Stopping complex code from sneaking into a project during code reviews
We need to rethink how code reviews work
Trying to make optimize review comments for "Usefulness"
How we tackle reviewing PRs for code complexity issues
What's the point of reviews? And are they actually helpful to the development process?
Changes in how you can use Sourcery for different types of projects
Code Reviews aren't just about the code
Delivering and maintaining AI-generated code.
Truthy and falsy values, None, and comparison in Python and Pandas.
And when is the `inplace` argument misleading?
Embracing tools and improving the feedback.
If it's expensive, only pay it once.
Codified standards can help your team be more productive
Measuring technical debt's ongoing impact
3 unclear function names and how to improve them.
How to ensure that some names just don't appear in your codebase?
Some guidelines for dependency rules that make a system easier to understand and maintain.
Disentangle the dependencies between your packages.
Helper functions make your code more expressive and less repetitive. Assuming that you really use them.
Will's journey with Rich and Textual. Including insights about API design and speeding up Python code.
Handling and raising errors in Python plus some novelties introduced in 3.11
Sebastian's work in the Python community: talks, articles, courses. And a favorite topic: developer tools and productivity.
Building blocks of a robust CLI App and how we've implemented them with Rich in the Sourcery CLI.
How to think about working in teams, consulting, setting common standards for your code, and finding a balance in the CI.
Review only the code in your current PR with Sourcery and incrementally improve the quality of your codebase.
How we've been adjusting the Google Python Style Guide for the Sourcery monorepo.
What leads to unmanageable pieces of codebases
How much does technical debt impact teams?
A step by step guide towards implementing the Google Style Guide with Sourcery
Measuring Python Code Quality, Simplicity, and Maintainability
Breaking down how a code style guide can help speed up engineering teams
Calculating the Maintainability Index and looking at how you can use it for your projects.
Six more examples of ways to refactor your Python code, and why they are improvements
The link between complexity, cognitive overloading, and velocity.
Measuring complexity of your code with two different metrics - Cyclomatic Complexity & Cognitive Complexity
Exploring the magic of instant Python refactoring with Sourcery
Technical debt can slow down your development, but focusing too aggressively on refactoring isn't always the right decision either.
Deploying a Python program as a Google Cloud Function
Refactoring noughts and crosses into the functional programming style
Getting started with refactoring your python code
Make Your Code More Readable With The Magic Of Refactoring Using Sourcery
Six more examples of ways to refactor your Python code, and why they are improvements
A lunchtime story to demonstrate threading, asyncio, multiprocessing & cloud functions
Six more examples of ways to refactor your Python code, and why they are improvements
Six more examples of ways to refactor your Python code, and why they are improvements
Instantly refactor your Python code
Don't miss out on these powerful new features - write better code faster today.
Instantly refactor your Python code
Measuring how hard code is to understand with our new working memory metric
Six more examples of ways to refactor your Python code, and why they are improvements
Six more examples of ways to refactor your Python code, and why they are improvements
Six more examples of ways to refactor your Python code, and why they are improvements
Refactoring your code, like magic with Sourcery
Six examples of ways to refactor your Python code, and why they are improvements
Ensuring Sourcery improves code without changing its functionality
Star our repo to refactor your most popular Python repo
Get an instant quality boost to your open source codebase
Get instant Python refactorings as a VS Code extension
A guide to comprehensions, generators and useful functions and classes
A simple GitHub action for formatting, linting, testing, and building a Python application
Best practices for tracking down and resolving software issues
A simple Dockerfile for setting up a perfect Python application using Pipenv
Easy ways to improve and simplify your code, with Python examples
Sourcery is in beta - try our AI-powered refactoring in Pycharm now!
/*
Relaxed crystal structures (calculated, ±0.03 eV/atom)

PbWO4
Space group P2_1/c (No. 14), 24 atoms in the conventional cell
Cell: a = 7.539 Å, b = 4.885 Å, c = 10.565 Å, β = 114.10 °
Pb ×4 at 0.6793 0.2199 0.6604
W ×4 at 0.1506 0.2548 0.0415
O ×4 at 0.9263 0.0645 0.5802
O ×4 at 0.3333 0.3995 0.1945
O ×4 at 0.0965 0.9372 0.1215
O ×4 at 0.3068 0.1252 0.9658
Volume 88.8 Å³ per formula unit, formation energy -1.943 eV/atom

PbWO4
Space group P2_1/c (No. 14), 24 atoms in the conventional cell
Cell: a = 7.558 Å, b = 5.622 Å, c = 8.166 Å, β = 107.11 °
Pb ×4 at 0.3523 0.2525 0.0689
W ×4 at 0.1779 0.7511 0.7587
O ×4 at 0.8297 0.2485 0.4595
O ×4 at 0.3620 0.9781 0.8401
O ×4 at 0.3644 0.5239 0.8409
O ×4 at 0.0037 0.4919 0.7502
Volume 82.9 Å³ per formula unit, formation energy -1.924 eV/atom

PbWO4
Space group P2_1/c (No. 14), 24 atoms in the conventional cell
Cell: a = 5.558 Å, b = 4.951 Å, c = 13.522 Å, β = 107.54 °
Pb ×4 at 0.8287 0.6927 0.8502
W ×4 at 0.3847 0.2496 0.9228
O ×4 at 0.2706 0.5443 0.9842
O ×4 at 0.6035 0.9403 0.9366
O ×4 at 0.0858 0.1168 0.8540
O ×4 at 0.4561 0.3929 0.8125
Volume 88.7 Å³ per formula unit, formation energy -1.960 eV/atom

Pb3WO6
Space group P2_1/c (No. 14), 40 atoms in the conventional cell
Cell: a = 8.007 Å, b = 8.474 Å, c = 10.019 Å, β = 92.00 °
Pb ×4 at 0.7294 0.5055 0.7371
Pb ×4 at 0.5204 0.2983 0.9974
Pb ×4 at 0.7779 0.4690 0.2807
W ×4 at 0.9857 0.3056 0.0114
O ×4 at 0.5403 0.4961 0.1408
O ×4 at 0.8360 0.2456 0.1408
O ×4 at 0.7633 0.3398 0.9037
O ×4 at 0.1772 0.2987 0.1175
O ×4 at 0.0595 0.4662 0.8900
O ×4 at 0.9713 0.8645 0.0831
Volume 169.9 Å³ per formula unit, formation energy -1.597 eV/atom
*/
-- end --
Sourcery will now run locally on your machine, meaning that no code is sent to the cloud. We are also planning to launch into paid beta in October
Best practices for setting up a project to maintain the highest quality code
16 steps to transform and simplify the code
Refactor Python instantly using the power of AI